Friday, April 27, 2018

Meet my FXB Instructors: Austin

Austin: a.k.a. Steven

I’ve been crafting this one for a while now. My buddy Steven and I went through our ten weeks at FXB together, and I wanted to do him justice. So why Austin? A few reasons, actually.

First, there’s this guy.

What could be more fitting for Steven than a British spy? Let’s look at the facts (aside from the obvious British part).

Those who have been following these instructor posts know that I like to use as my source for all things facts. I’ve gone there again, and here’s what it tells me about a spy:

n. a person or thing designed or trained to infiltrate or extract information from a normally impenetrable source, usually while disguising themselves to evade capture. 
1) A Person or Thing - yep, he’s a person.
2) Trained - FXB certified, yo!
3) Extract Information - here ‘information’ is a code word for ‘pain’. If you’ve been in one of his workouts, then you know that’s covered.
4) Disguising Themselves - the proof is in the pictures!

I’d say that’s a pretty solid argument. Oh, and I have to throw in his ability to spy all my errors. I’ve tried really hard to keep this post error-free, but I know Austin will let me know if I’ve missed one!

But we won’t stop there, because Austin Powers is only half of Steven’s personality. The British half. So what’s missing?

The American half.

This leads us all the way down to Austin, Texas. I knew I was on the right track when I was trolling Steven’s Facebook page for pictures and stumbled upon this gem.

Texas is the state of ‘go big or go home’. From his Texas-sized laugh to his epically crafted workouts, Steven brings this attitude into everything. Those who have been working out at FXB the past couple months have had the pleasure/pain of partaking in a Steven created resistance training workout, even if he wasn’t in the building. Here’s just one tail of pain from his epic-sized workouts:

They say the best things come in threes, so let’s give one more Austin reference. And that would be this guy:

Is I said at the start of this post, I’ve been thinking through Steven’s nickname for some time. The last few months I’d been settled into Austin, but as with all my nicknames I had to let it marinate to make sure it was truly fitting. And then just yesterday Steven sent me a message saying I should consider wrestling for a future challenge theme. Could this be a sign? Yeah, I thought so too.

So why Stone Cold Steve Austin? Well, in this case it’s actually Stone Hold Steve Austin—because that man dishes out holds in a bands class in an impressive stone-faced way!

Keep giving us those epic Texas-sized workouts, holds and all, Austin! And I’m sure you’re actually spying from somewhere in the gym during all the classes just to make sure we’re all giving our Level 10 best!

~ Carrie

Sunday, January 7, 2018

Sometimes It’s About What You Gain

I recently finished up my third year at my gym, Farrell’s Extreme Bodyshaping (FXB). Probably the most common question I get is, “Is it still working for you?”

It’s an understandable question, but it’s one I’m not really sure how to answer. Not because I don’t know, but because my answer most likely doesn’t match up with what the person asking had in mind. It’s a gym that advertises in extreme body makeovers. I’m clearly overweight. Logically, people want to know if the program is helping me shed my many unwanted pounds.

Here’s the thing—my answer has nothing to do with pounds.

Don’t get me wrong. I signed up for this program with visions of being ten sizes smaller dancing in my head. I knew I wouldn’t get there in the first 10-week session, but maybe by the end of a full year. Certainly by the end of three years.  But something happened along the way.

I learned I had no clue what I really needed.

(a data listing from elsewhere)
A molecule relaxed and distorted: calculated positions (Å); atoms in the order of the SMILES, hydrogens last

## CC(=O)CC[C@@H](CO)c1ccncc1

6.05 eV higher:
29
positions
C -1.45 2.44 -3.08
C -0.67 1.44 -2.43
O -0.51 0.28 -2.99
C 0.01 1.93 -1.16
C 0.71 0.62 -0.39
C -0.31 0.03 0.53
C -1.39 -0.68 -0.19
O -1.05 -1.74 -1.18
C 0.57 -0.86 1.43
C 0.38 -0.78 3.01
C 1.18 -1.68 3.71
N 1.92 -2.58 3.25
C 2.00 -2.82 1.94
C 1.17 -1.98 0.98
H -1.75 2.28 -4.23
H -2.34 2.78 -2.52
H -0.78 3.51 -3.09
H 0.81 2.72 -1.43
H -0.69 2.52 -0.63
H 1.21 0.07 -1.04
H 1.60 1.06 0.10
H -0.78 0.78 1.20
H -1.97 -1.37 0.83
H -2.03 -0.14 -0.63
H -0.67 -1.23 -1.76
H -0.09 0.24 3.27
H 1.16 -1.41 4.79
H 2.52 -3.72 1.59
H 1.30 -2.22 0.08

Relaxed:
29
positions
C -1.48 2.53 -3.12
C -0.65 1.47 -2.46
O -0.53 0.36 -2.95
C 0.04 1.87 -1.17
C 0.70 0.74 -0.38
C -0.25 0.02 0.58
C -1.39 -0.72 -0.14
O -0.94 -1.69 -1.06
C 0.51 -0.89 1.51
C 0.48 -0.70 2.88
C 1.19 -1.55 3.72
N 1.92 -2.58 3.28
C 1.94 -2.77 1.95
C 1.27 -1.97 1.04
H -1.78 2.21 -4.11
H -2.37 2.71 -2.52
H -0.93 3.47 -3.17
H 0.79 2.60 -1.47
H -0.67 2.43 -0.56
H 1.14 0.02 -1.07
H 1.51 1.16 0.20
H -0.74 0.78 1.21
H -1.99 -1.25 0.60
H -2.05 0.01 -0.62
H -0.67 -1.21 -1.85
H -0.09 0.12 3.31
H 1.18 -1.40 4.79
H 2.53 -3.60 1.60
H 1.32 -2.19 -0.02

* * *

Reaction energies, computed (gas phase, 298.15 K, ±0.04 eV):

| reaction | type | reaction enthalpy (eV) | Gibbs energy of reaction (eV) |
| --- | --- | --- | --- |
| CC(C)c1ccc2cccc(C(=O)O)c2c1 -> CC(C)c1ccc2ccccc2c1 + carbon dioxide (O=C=O) | loss of carbon dioxide | -0.277 | -0.749 |
| CC(C)c1ccc2cccc(C(=O)O)c2c1 + chlorine (ClCl) -> CC(C)c1cc(Cl)c2cccc(C(=O)O)c2c1 + hydrogen chloride (Cl) | chlorination of the aromatic ring | -1.262 | -1.236 |
| CC(C)c1ccc2cccc(C(=O)O)c2c1 + methanol (CO) -> COC(=O)c1cccc2ccc(C(C)C)cc12 + water (O) | esterification with methanol | -0.207 | -0.153 |
| CC(C)c1ccc2cccc(C(=O)O)c2c1 + nitric acid (O[N+](=O)[O-]) -> CC(C)c1ccc2c([N+](=O)[O-])ccc(C(=O)O)c2c1 + water (O) | nitration of the aromatic ring with nitric acid | -1.103 | -1.045 |

* * *

# Enthalpies of homolysis of C=CCOC(N)C=C (computed, isolated molecules, 298.15 K, from a machine-learned potential, ±0.5 kcal/mol)

bond  radicals formed         enthalpy of homolysis (kcal/mol)
C-O   C=CC[O] + C=C[CH]N      69.9
C-O   [CH2]C=C + C=CC(N)[O]   71.0
C-N   C=C[CH]OCC=C + [NH2]    73.2
C-H   C=C[CH]OC(N)C=C + [H]   79.9
C-H   C=CCO[C](N)C=C + [H]    80.9
C-C   C=CCO[CH]N + [CH]=C     96.6
C-C   [CH]=C + [CH2]OC(N)C=C  96.8
N-H   C=CCOC([NH])C=C + [H]   103.2
C-H   C=[C]COC(N)C=C + [H]    109.0
C-H   C=[C]C(N)OCC=C + [H]    110.0
C-H   [CH]=CCOC(N)C=C + [H]   111.5
C-H   [CH]=CC(N)OCC=C + [H]   111.5

I thought I had to lose weight, but what I needed was to get healthy.
I thought I had to eat better, but what I needed was to establish a healthy relationship with food.
I thought I had to be smaller to be an athlete, but what I needed to learn was that I’m already an athlete.
I thought I needed to stop failing, but what I needed was to stop looking for failure.

In nutrition terms, I no longer look at food as my enemy. I don’t analyze every piece of food I put in my mouth. I don’t beat myself up if I eat something that isn’t on the ‘healthy’ side of the food logs. I do still have a tendency to hide some of the things I eat, but I’m working on it. I realized I started hiding what I ate back in my teens, and 30 years of a bad habit is really hard to break.

What follows is calculated results that someone left in the article.
'''
Calculated enthalpies of isomers (isolated molecules, 298.15 K)

C6H12N2Si (±0.4 kcal/mol):

isomer	ΔH relative to the lowest isomer listed (kcal/mol)
CN(/C=C/[SiH3])CCC#N	55.7
C[Si](C)(C)[C@@H]1N[C@H]1C#N	35.1
C[Si](C)(C)c1cn[nH]c1	11.4
C[Si](C)(C)c1cnc[nH]1	0.0

C5H9NO2S (±0.19 kcal/mol):

isomer	ΔH relative to the lowest isomer listed (kcal/mol)
COC(=O)[C@@H]1N[C@@H]1SC	2.1
COC(=O)[C@@H]1N[C@H]1SC	0.0
'''

In physical terms, I now make working out a high priority in my daily schedule. Even above sleep most days (but that’s a topic for a different post). In 2017, I logged the 6th highest number of classes at my gym. Six days a week I’m on that mat, giving my Level 10 best. Another gain for me has been my mindset on how I look at my workouts. My Level 10 may not be the same as others. At the start of this journey, I felt like I was too slow. That my weight was holding me back from giving a higher Level 10. But now I see it differently. I might not get up off the mat as fast as others, but I’m pounding out the same grueling workout as some people who are literally half my size. Think about that. Imagine doing your workout with someone holding on to your back. That’s me. And I’m doing it like a boss.

Do I still want to lose some weight? Absolutely. But I no longer want to lose that weight because I think it’s what I need to be healthy or happy. A while back I posted some reasons I wanted to lose weight. Those are still valid. And it would also be nice because I’m sure my knee would be much happier if it had less weight to support.

So if you want to ask me how the program is working, be prepared to hear an unconventional answer. Because yes, this program continues to not only work for me but surpass my expectations. Not in terms of pounds lost, but in how much I’ve gained—both physically and emotionally. Oh, and in terms of family. I’ve gained so much family.

It’s the start of the year and many people make resolutions to ‘get healthy’ when what they really mean is ‘lose weight’. I challenge you to open your mind to a more broad definition. Get healthy, but don’t just focus on what you want to lose. Look at what you can gain as well because, unfortunately, despite our best efforts there are times when that scale won’t budge. Or it goes in the opposite direction. And then you’re left feeling like it failed, or you failed. But if you look at a bigger picture, you might find you were aiming at the wrong target from the start and you succeeded just fine.

~ Carrie

Tuesday, June 27, 2017

Meet my FXB Instructors: The Beast

The Beast: a.k.a. Dawn

Those of you who know Dawn will not be surprised that I’ve dubbed her The Beast. Basically, Dawn only knows how to operate in one mode:

It doesn’t matter what it is—instructing, working out, completing an extreme obstacle race, or participating in a FIT challenge—Dawn is in full on Beast Mode all the time.

But that’s not what earned her this nickname. You should know by now that I try not to be obvious with my nicknames. So what’s the driving factor? Well, it’s not this guy:

Sure she could give him a run for his money on a Spartan course, but he’s all beast and no beauty where Dawn is both.

That leaves this Beast as the primary driver for Dawn’s nickname:

Yep, that’s right, I’m talking about The Beast roller coaster at Kings Island. Why? I’ll give you 3 good reasons.

1. The Drop: If you ride roller coasters then you know that the drop is critical. There’s the initial drop, with the slow climb to build up the anticipation. Then there are all the subsequent drops which come quickly and often by surprise. Dawn guides you through those critical drops in a bands class in much the same way: build-up and anticipation of that first band drop and then you’re quickly hit with drop after drop after drop.

2. The Whiplash: The twists, the turns, the loops—a good roller coaster is going to whip you up and down and all around. Well, a Dawn-led kickboxing session will do the same. All you can do is throw your hands up and enjoy the ride!

3. The Voice: Dawn’s instructor voice makes her the perfect roller coaster operator. Her cadence is so spot on I’ve come to the conclusion that she once had a summer job at a theme park. I don’t have a recording to share with you, but listen for it the next time she leads your class. I dare you not to imagine her also saying, “Please keep your hands and legs inside the car at all times.”

If you’ve never had the opportunity to have The Beast as your instructor, then here’s a video of The Beast at Kings Island. It’s basically the same thing. Except the dude’s voice for the safety instructions. Dawn really needs to go and record a new one for them.

~ Carrie

Wednesday, April 19, 2017

Let Go and Improve Your Health

Some of you may have been wondering where I’ve been and if my little corner of the blogging world was still active. While I do apologize for that, at the same time I don’t. My whole focus is on getting healthy and remaining in control of my Binge Eating Disorder. I learned a while ago that stress knocks me off my course quickly, so I’ve been putting a lot of effort into reducing the stress in my life. And as a result, my blog posts have suffered recently.

That’s not to say this blog is bad for my health. In many ways it has been the largest catalyst to my success. But there are stresses that come with it. I’ve blogged before about the negative impact of feeling overexposed from sharing my deepest secrets. While I’m doing better in that area, it’s still difficult sometimes. Lately the stress of keeping up this blog has been due to my lack of time. There’s a pressure in trying to remember when to post and what to blog about. Then there’s the time it takes to actually write it up. I’d like to say that these posts write themselves as if they were flowing out of Rita Skeeter’s Quick Quotes Quill (sorry, I’ve been in a Harry Potter frame of mind lately), but the reality is it takes time to get my words out of my head and into a coherent post that’s not too long.

I also hate to say that I’ve been tired for almost a full year now. I’m averaging less than six hours of sleep a night, and my mind wants more than that to function efficiently. I had to change my workout time to an early morning class which meant I had to either sacrifice sleep or time with my family in the evening (since both my husband and daughter are night owls). So far, my family has trumped sleep. I don’t drink caffeine, so that means I’m running on fumes most days. Stress and tired don’t mix well for me and it increases my urges to binge. In addition, creativity doesn’t flourish in a foggy brain. I’m deep in a novel that I really want to get done this year, so I wanted to channel whatever creative mojo I could conjure into the novel. All this meant I had to let a few things go.

But do not fear—I don’t intend to ignore my little blog forever. Right now I’m just choosing to not stress over having to post at specific or regular times. And I figure you might get tired of me just posting sweaty pictures to my Facebook page, so that’s gone a bit dark as well.

In the past I’ve taken big steps to reducing the stress in my life, like cutting off toxic relationships. It was probably the most difficult thing I’ve ever done, but I know it was the right thing to do for me in the long run. I’ve also eliminated certain tasks that seem irrelevant, like mailing birthday cards, but the result was a lot less stress in my life. In the birthday card example, I still find a way to say happy birthday, I just don’t have the stress of remembering to buy and mail a card in time so it arrives on the proper date.

Recently I’ve been looking for more little things I can do to reduce my stress and free up some of my time, like unsubscribing to newsletters I don’t read. You might be wondering why it was stressful/time-consuming if I didn’t read them in the first place. Well, they cluttered up my inbox, making it appear I had more items to respond to than I really did. Another thing I’ve started to embrace is bailing on books I’m not enjoying. Reading is not only a favorite pastime—it’s essential for my life as an author. Before this year, I had only ever abandoned 2 books. I’ve had some books where I’d skip parts to get to the end, but I’d almost always finish. For one, I don’t like to quit anything. For two, I always want to give the book a chance to redeem itself in the end. Well, this year I’ve already doubled my ‘did not finish’ count. It can still be a struggle, but I keep telling myself that having a smaller ‘to be read’ pile is more important to me than finishing a book I’m not enjoying.

I encourage you to think through areas of your life where you can let go. It could be big or small—in the end it all adds up to a healthy improvement.

~ Carrie

Friday, February 24, 2017

Breaking Binge: Phase 2

One year ago tomorrow I took a leap on my Operation Breaking Binge journey—and I haven’t binged since!

[moment of pause to jump around and do my happy dance]

I’ll admit the last 12 months haven’t been a walk in the park. I still have cravings, and I have still eaten things outside of my Fun Day that I’d put in my ‘bad’ category. Every time I start to get down on myself for these slight stumbles, I force myself to remember what I was eating prior to February 25, 2016. Those binges were epic and had me in tears. The guilt and shame following were astronomical. I force myself to think back to all the hard work I’ve done this past year, and I remind myself that progress does not mean perfection.

My biggest struggle now is moving on with my nutrition. While I maintain that my journey is not about losing weight, the reality is that I really should lose weight. I’m carrying around a lot of pounds and my body is getting older (i.e. tired). And I think my knee would be happier if I gave it a bit of a break. I had found a no-binging eating pattern that allowed me to maintain my weight for most of the past 12 months. The downside is I became afraid to change anything. I was afraid I might start binging again if I did. The things I’ve been eating have kept me satisfied. Don’t fix what’s not broke, right? And my biggest broken part was the binging, not my weight.

(simulation data from elsewhere)
'''
## Geometry, computed (gas phase, Å, at the energy minimum)

### OB(O)COCOCC1CCC1, C7H15BO4

27
OB(O)COCOCC1CCC1
O 1.23 1.31 1.74
B 1.85 2.26 1.01
O 1.94 3.53 1.49
C 2.51 2.00 -0.41
O 2.96 0.65 -0.63
C 2.04 -0.18 -1.23
O 1.03 -0.52 -0.29
C -0.02 -1.29 -0.86
C -1.10 -1.44 0.17
C -1.90 -0.18 0.57
C -3.17 -1.06 0.63
C -2.43 -2.09 -0.26
H 1.16 0.48 1.24
H 1.49 3.62 2.33
H 1.82 2.29 -1.21
H 3.40 2.63 -0.53
H 1.56 0.30 -2.09
H 2.57 -1.08 -1.54
H -0.42 -0.77 -1.74
H 0.36 -2.27 -1.18
H -0.70 -1.93 1.06
H -1.60 0.36 1.47
H -1.95 0.52 -0.26
H -3.33 -1.45 1.63
H -4.10 -0.64 0.25
H -2.57 -3.15 -0.05
H -2.63 -1.91 -1.32

Rotational constants (GHz): 1.474, 0.483, 0.386

### NC(=O)[C@H]1NCCO1, C4H8N2O2

16
NC(=O)[C@H]1NCCO1
N -0.05 -2.10 1.39
C -0.76 -1.39 0.49
O -1.97 -1.33 0.46
C 0.11 -0.67 -0.55
N -0.66 0.33 -1.26
C 0.03 1.60 -1.05
C 0.81 1.36 0.23
O 1.21 -0.00 0.09
H 0.93 -1.89 1.50
H -0.55 -2.51 2.16
H 0.56 -1.41 -1.21
H -1.59 0.34 -0.86
H -0.68 2.42 -0.98
H 0.71 1.80 -1.88
H 0.18 1.49 1.11
H 1.72 1.95 0.33

Rotational constants (GHz): 3.918, 1.741, 1.391

### CC(=O)C=C=CCc1ccccc1, C12H12O

25
CC(=O)C=C=CCc1ccccc1
C -1.39 -2.39 -1.04
C -1.87 -2.16 0.36
O -3.03 -2.34 0.68
C -0.89 -1.70 1.38
C 0.38 -1.53 1.12
C 1.65 -1.36 0.83
C 2.22 -0.07 0.30
C 1.18 0.97 0.01
C 0.64 1.09 -1.27
C -0.37 2.01 -1.53
C -0.86 2.82 -0.51
C -0.32 2.70 0.77
C 0.69 1.78 1.02
H -0.54 -3.07 -1.05
H -1.05 -1.44 -1.46
H -2.20 -2.79 -1.64
H -1.30 -1.49 2.36
H 2.33 -2.18 1.00
H 2.95 0.31 1.02
H 2.79 -0.30 -0.61
H 1.01 0.47 -2.07
H -0.78 2.10 -2.53
H -1.64 3.54 -0.70
H -0.69 3.33 1.57
H 1.10 1.69 2.02

Rotational constants (GHz): 1.098, 0.571, 0.478


## Geometry and vibrations of COC/C=C/c1cccc(OC)c1, C11H14O2, calculated (gas phase, Å, at the energy minimum)

Vibrational wavenumbers, cm⁻¹: 16, 56, 78, 93, 100, 128, 204, 222, 241, 280, 291, 322, 360, 423, 450, 462, 525, 563, 605, 628, 698, 753, 791, 835, 865, 904, 948, 959, 986, 994, 1009, 1018, 1085, 1097, 1110, 1158, 1178, 1182, 1185, 1197, 1217, 1225, 1277, 1302, 1315, 1320, 1355, 1367, 1399, 1468, 1477, 1493, 1495, 1499, 1506, 1517, 1519, 1529, 1636, 1650, 1704, 2995, 2999, 3022, 3062, 3087, 3089, 3135, 3144, 3158, 3160, 3181, 3196, 3212, 3222
Zero-point energy: 597.7 kJ/mol
Entropy at 298.15 K (vibrations below 60 cm^-1 counted as 60): 479.8 J/(mol K)
Rotational constants (GHz): 1.368, 0.361, 0.305

27
COC/C=C/c1cccc(OC)c1 C11H14O2
C -2.820 1.854 2.397
O -3.535 0.845 1.717
C -2.816 -0.373 1.658
C -1.621 -0.297 0.760
C -0.376 -0.552 1.176
C 0.850 -0.523 0.369
C 2.075 -0.684 1.010
C 3.261 -0.655 0.278
C 3.236 -0.470 -1.091
C 2.008 -0.312 -1.742
O 2.080 -0.144 -3.089
C 0.859 0.010 -3.783
C 0.823 -0.338 -1.022
H -1.889 2.108 1.884
H -3.462 2.728 2.433
H -2.580 1.540 3.419
H -2.506 -0.681 2.664
H -3.527 -1.107 1.280
H -1.821 -0.009 -0.266
H -0.230 -0.809 2.221
H 2.100 -0.829 2.081
H 4.209 -0.780 0.783
H 4.142 -0.450 -1.679
H 1.122 0.121 -4.830
H 0.322 0.898 -3.446
H 0.221 -0.867 -3.660
H -0.125 -0.227 -1.524
'''

I was sick pretty much November thru January, and I gained a bit of weight due to missing workouts and the medication I was put on. My eating still hasn’t changed, so here I sit at a weight I thought I had told to kiss-off for the last time.

I’ve decided that since I seem to be embedded in superstition on this journey, I’m going to work it to my advantage. On February 25, 2016 I took steps that have led me to a full-year of amazing success. So, tomorrow, February 25, 2017, is the day I embark on Phase 2 of Operation Breaking Binge.

What’s Phase 2, you ask? Well, it looks a bit like this:

Pretty clear, right?

I do know my Phase 2 will focus on nutrition, which has never been my strength. I have excuses out the wazzoo (I don’t like to cook, I have BIG issues with chicken, I don’t like a lot of meat, I don’t—I don’t—I don’t . . .) I know what I ‘should’ eat, but the issue is sticking to it. I haven’t mentioned it much, but a big part of getting this far in Breaking Binge were my sessions with Health Coach Lynn Killips on a process called Immunity to Change. I learned so much about myself and why I eat the way I do thorough this process. But I have to say the most profound thing I learned was when Lynn asked me one very basic question. We were discussing my tendency to place all food into two categories: good or bad. She asked who said these foods were good or bad. I told her it was based on my knowledge of nutrition, which I’ve learned over all my years of trying to get healthy and the various programs Ive tried.

Then came Lynn’s ground-shaking question:

“How long have you been following these plans?”

As I added up the years, I realized I had been trying to follow one plan or another for about 20 years. And then the true magic of the question hit me—that’s 20 years with no sustainable success (key word being sustainable).

That’s a Long. Damn. Time.

I should point out I’m not condemning nutrition plans/programs. In fact, I have learned so much about not only nutrition, but also about my eating struggles through these various plans. But there’s a reason why some find success through Weight Watchers, and some find it in Jenny Craig. Others only see progress with Paleo, and then there are those who only find happiness with the Beachbody program. And, of course, there are those like me who have fallen in love with the way Farrell’s Extreme Bodyshaping (FXB) has transformed their lives along with their bodies.

The point is that no one person is the same. Plans and programs are great, and often times essential. However, my downfall was that somewhere along the way I started looking at it as being told what I had to do, and if I didn’t do it then I failed. And I think you all know how I feel about failure. I’ve been looking at this as though I have been the one failing for the last 20 years. I wasn’t sticking to plan. I must not have been trying hard enough. Look at all those who did have success—it must be me!

It took Lynn to open my eyes for me to wonder if maybe my lack of sustainable success was due to the fact that I’ve been trying to follow someone else’s plan that doesn’t fit my specific needs. She then pointed out that for months I had been following my own nutrition plan, and while I wasn’t losing weight, I wasn’t gaining it and I wasn’t binging.

I (reluctantly) admit I’m a stubborn person. I think deep down I don’t like people telling me what to do. And I really don’t like failing to meet expectations. It seems pretty clear to me now what I have to change.

The plan is for me to use my nutrition knowledge to build a custom plan that fits my specific needs. One that I can adjust when necessary if I feel an urge to binge sneak up on me. Out of all the programs I’ve been through, I still believe the FXB program is the most right for me.

So wish me luck as I jump in and try to define that elusive Phase 2 within Operation Breaking Binge!

~ Carrie